# Given
=====
## Bond dissociation enthalpies of CSCOC(=O)C(N)S, calculated (gas phase, 298.15 K, some bonds left out, from a machine-learned potential, ±0.5 kcal/mol)

bond	radicals formed	bond dissociation enthalpy (kcal/mol)
N-H	CSCOC(=O)C([NH])S + hydrogen atom ([H])	103.4
C-O	CSC[O] + NC(S)[C]=O	98.0
C-H	[CH2]SCOC(=O)C(N)S + hydrogen atom ([H])	94.5
C-H	CS[CH]OC(=O)C(N)S + hydrogen atom ([H])	94.5
S-H	CSCOC(=O)C(N)[S] + hydrogen atom ([H])	88.8
C-C	CSCO[C]=O + N[CH]S	82.7
C-H	CSCOC(=O)[C](N)S + hydrogen atom ([H])	79.6
C-S	methyl radical ([CH3]) + NC(S)C(=O)OC[S]	73.8
C-S	C[S] + [CH2]OC(=O)C(N)S	73.2
C-N	CSCOC(=O)[CH]S + amino radical ([NH2])	72.3
C-S	CSCOC(=O)[CH]N + sulfanyl radical ([SH])	56.2
=====

# Exercise
Write out the material above again, unchanged.

# Solution
## Bond dissociation enthalpies of CSCOC(=O)C(N)S, calculated (gas phase, 298.15 K, some bonds left out, from a machine-learned potential, ±0.5 kcal/mol)

bond	radicals formed	bond dissociation enthalpy (kcal/mol)
N-H	CSCOC(=O)C([NH])S + hydrogen atom ([H])	103.4
C-O	CSC[O] + NC(S)[C]=O	98.0
C-H	[CH2]SCOC(=O)C(N)S + hydrogen atom ([H])	94.5
C-H	CS[CH]OC(=O)C(N)S + hydrogen atom ([H])	94.5
S-H	CSCOC(=O)C(N)[S] + hydrogen atom ([H])	88.8
C-C	CSCO[C]=O + N[CH]S	82.7
C-H	CSCOC(=O)[C](N)S + hydrogen atom ([H])	79.6
C-S	methyl radical ([CH3]) + NC(S)C(=O)OC[S]	73.8
C-S	C[S] + [CH2]OC(=O)C(N)S	73.2
C-N	CSCOC(=O)[CH]S + amino radical ([NH2])	72.3
C-S	CSCOC(=O)[CH]N + sulfanyl radical ([SH])	56.2

Crucial Deadlines are Approaching Relating to the Structural Integrity Reserve Study Required for Condominiums
December 3, 2024
Florida legislators passed new structural safety regulations in 2022 and 2023 requiring condominium associations to perform a Structural Integrity Reserve Study (“SIRS”) for condominiums that are three or more stories in height by the December 31, 2024 and every ten years thereafter. The SIRS includes an inspection of the building’s infrastructure and systems including the roof, structure, fireproofing and fire protection systems, plumbing, electrical systems, waterproofing and exterior painting, and windows and exterior painting, and windows and exterior doors, to determine required reserves and required repairs. The SIRS must include the estimated remaining useful life and estimated replacement costs or deferred maintenance expense of each component and provide a reserve funding schedule with recommended annual reserve amounts to achieve the estimated replacement cost or deferred maintenance expense of each component by the end of its useful life.
Within 45 days of receiving a SIRS, a condominium association must provide a copy of the SIRS to each unit owner. Alternatively, the Association may deliver a notice to each unit owner indicating that the completed SIRS is available for inspection and copying upon written request. This notice must be sent by U.S. mail or by e-mail if the unit owner has consented to receive notices electronically. Additionally, a copy of the SIRS must be posted on the condominium association’s website.
In addition, within the same 45-day period, a condominium association is required to provide the Division of Florida Condominiums, Timeshares and Mobile Homes (the “Division”) with a statement indicating that the SIRS has been completed and that the condominium association provided or made the SIRS available to unit owners as required by law. The Division has created an electronic form for this purpose, which form can be accessed here.
In addition to the statements confirming completion of the SIRS and that the SIRS has been made available to all unit owners, the submission to the Division requires the following information:
- The name of the individual and/or company that conducted the SIRS
- The total cost of the SIRS
- The date that the SIRS was completed and the date that the SIRS was made available to unit owners
- A copy of the SIRS
- Confirmation of whether the condominium association has levied an assessment as a result of the SIRS
Upon completion of the SIRS, residential condominium associations must fill out and submit the form to the Division to ensure compliance with the new statutory obligations.
Berger Singerman’s Real Estate Team remains dedicated to keeping you informed about significant legislative developments that may impact your future developments and business operations. Should you have any questions or require further guidance on how these changes may affect your projects, please contact Jeffrey R. Margolis.

Crucial Deadlines are Approaching Relating to the Structural Integrity Reserve Study Required for Condominiums
December 3, 2024
Florida legislators passed new structural safety regulations in 2022 and 2023 requiring condominium associations to perform a Structural Integrity Reserve Study (“SIRS”) for condominiums that are three or more stories in height by the December 31, 2024 and every ten years thereafter. The SIRS includes an inspection of the building’s infrastructure and systems including the roof, structure, fireproofing and fire protection systems, plumbing, electrical systems, waterproofing and exterior painting, and windows and exterior painting, and windows and exterior doors, to determine required reserves and required repairs. The SIRS must include the estimated remaining useful life and estimated replacement costs or deferred maintenance expense of each component and provide a reserve funding schedule with recommended annual reserve amounts to achieve the estimated replacement cost or deferred maintenance expense of each component by the end of its useful life.
Within 45 days of receiving a SIRS, a condominium association must provide a copy of the SIRS to each unit owner. Alternatively, the Association may deliver a notice to each unit owner indicating that the completed SIRS is available for inspection and copying upon written request. This notice must be sent by U.S. mail or by e-mail if the unit owner has consented to receive notices electronically. Additionally, a copy of the SIRS must be posted on the condominium association’s website.
In addition, within the same 45-day period, a condominium association is required to provide the Division of Florida Condominiums, Timeshares and Mobile Homes (the “Division”) with a statement indicating that the SIRS has been completed and that the condominium association provided or made the SIRS available to unit owners as required by law. The Division has created an electronic form for this purpose, which form can be accessed here.
In addition to the statements confirming completion of the SIRS and that the SIRS has been made available to all unit owners, the submission to the Division requires the following information:
- The name of the individual and/or company that conducted the SIRS
- The total cost of the SIRS
- The date that the SIRS was completed and the date that the SIRS was made available to unit owners
- A copy of the SIRS
- Confirmation of whether the condominium association has levied an assessment as a result of the SIRS
Upon completion of the SIRS, residential condominium associations must fill out and submit the form to the Division to ensure compliance with the new statutory obligations.
Berger Singerman’s Real Estate Team remains dedicated to keeping you informed about significant legislative developments that may impact your future developments and business operations. Should you have any questions or require further guidance on how these changes may affect your projects, please contact Jeffrey R. Margolis.